=====
# Polymorphs of Mo5As4 (computed, ±1.4 kcal/mol)

1) I4/m, 149.9 Å³ per formula unit, relative energy 0.0 kcal/mol
   Mo: 5 As at 2.48–2.66 Å, 8 Mo at 2.78–3.27 Å
   Mo: 10 Mo at 2.78–3.27 Å, 4 As at 2.80 Å
   As: 6 Mo at 2.48–2.80 Å

2) I4/m, 138.7 Å³ per formula unit, relative energy 42.0 kcal/mol
   Mo: 5 As at 2.58–2.87 Å, 8 Mo at 2.72–3.24 Å
   Mo: 8 As at 2.64 Å, 6 Mo at 3.14–3.24 Å
   As: 7 Mo at 2.58–2.87 Å
=====

Keep only the lines above with "formula".

1) I4/m, 149.9 Å³ per formula unit, relative energy 0.0 kcal/mol
2) I4/m, 138.7 Å³ per formula unit, relative energy 42.0 kcal/mol